The romantic comedy is having a moment in film and television right now, and our romance editors are loving it! Earlier this fall the editors from all three Harlequin offices went to see Crazy Rich Asians. We were curious to see how a romcom would be updated and refreshed for the 2018 screen, and what parallels there might be with the latest trends in romance publishing. Here are some of our thoughts!
From Toronto
“Very entertaining eye candy—a beach read (I also read it the day after seeing the movie!) Loved the shiny excesses—especially the food! The story was predictable but I didn’t care. And I really loved Awkwafina’s character!” – Kathleen Scheibling
“The hero’s mother, Eleanor, is actively trying to end Rachel and Nick’s relationship throughout much of the movie, but I loved her anyway! Why? In the opening scene, we see racist hotel staff trying to send Eleanor and her children out into a rainy night even though she’s got reservations. But Eleanor doesn’t get angry. She doesn’t raise her voice. She makes a phone call and turns the tables on those men, teaching them a lesson they’ll never forget. What a great way to make Eleanor instantly relatable for the audience! We may not be able to solve a problem by buying an entire hotel, but we all know what it’s like to face injustice, and seeing Eleanor stand up to those men had me rooting for her right away.” – Dana Grimaldi
“Overall, I thought it was just okay. The top moment for me was the wedding scene, which has to be one of the most memorable, most romantic movie wedding scenes ever. Definitely 3 tissues. And of course, Awkwafina. And her hair. She did great upholding the long and well-respected tradition of being best friend to the heroine in a romcom! – Kathryn Lye
Unrelated to the text above, calculated results:
# Crystal structures (computed, ±1.2 kcal/mol per atom)

### BaAuSn3
Space group I4mm (No. 107), 10 atoms in the conventional cell
Cell: a = 4.981 Å, c = 11.030 Å
Ba ×2 at 0.5000 0.5000 0.4987; neighbours 13 Sn at 3.69–4.42 Å, 5 Au at 3.86–3.93 Å, 4 Ba at 4.98 Å
Sn ×2 at 0.0000 0.0000 0.3997; neighbours 1 Au at 2.68 Å, 4 Sn at 2.99 Å, 5 Ba at 3.69–4.42 Å
Sn ×4 at 0.5000 0.0000 0.2505; neighbours 2 Au at 2.76 Å, 2 Sn at 2.99 Å, 4 Ba at 3.70–3.73 Å
Au ×2 at 0.5000 0.5000 0.1427; neighbours 5 Sn at 2.68–2.76 Å, 5 Ba at 3.86–3.93 Å
Volume 136.8 Å³ per formula unit, formation energy -67 kcal/mol

### Tl2Cr2O7
Space group P-1 (No. 2), 22 atoms in the conventional cell
Cell: a = 7.237 Å, b = 7.343 Å, c = 7.623 Å, α = 110.25 °, β = 90.79 °, γ = 107.69 °
Tl ×2 at 0.3077 0.5842 0.7472; neighbours 7 O at 2.73–2.90 Å
Tl ×2 at 0.8836 0.9843 0.7433; neighbours 7 O at 2.77–3.04 Å
Cr ×2 at 0.8010 0.4761 0.7497; neighbours 4 O at 1.62–1.78 Å
Cr ×2 at 0.4182 0.1135 0.7736; neighbours 4 O at 1.62–1.79 Å
O ×2 at 0.4786 0.9163 0.6505; neighbours 1 Cr at 1.62 Å, 2 Tl at 2.73–2.85 Å
O ×2 at 0.3234 0.0733 0.9534; neighbours 1 Cr at 1.62 Å, 1 Tl at 2.86 Å
O ×2 at 0.9083 0.3331 0.6060; neighbours 1 Cr at 1.62 Å, 2 Tl at 2.87–3.04 Å
O ×2 at 0.6340 0.3352 0.8641; neighbours 2 Cr at 1.78 Å, 1 Tl at 2.81 Å
O ×2 at 0.3151 0.4322 0.3655; neighbours 1 Cr at 1.63 Å, 3 Tl at 2.74–2.90 Å
O ×2 at 0.7398 0.8475 0.3513; neighbours 1 Cr at 1.63 Å, 3 Tl at 2.85–2.90 Å
O ×2 at 0.0325 0.3336 0.0923; neighbours 1 Cr at 1.62 Å, 2 Tl at 2.89 Å
Volume 179.5 Å³ per formula unit, formation energy -377 kcal/mol

### AuNCl4
Space group P-1 (No. 2), 12 atoms in the conventional cell
Cell: a = 6.228 Å, b = 7.404 Å, c = 8.069 Å, α = 109.84 °, β = 92.04 °, γ = 112.97 °
Au ×1 at 0.5000 0.0000 0.5000; neighbours 4 Cl at 2.27 Å
Au ×1 at 0.5000 0.5000 0.5000; neighbours 4 Cl at 2.28–2.31 Å
N ×2 at 0.0979 0.7738 0.1515; neighbours 1 Cl at 1.61 Å
Cl ×2 at 0.3014 0.2103 0.5739; neighbours 2 Au at 2.29–2.31 Å
Cl ×2 at 0.2083 0.7704 0.5870; neighbours 1 Au at 2.27 Å
Cl ×2 at 0.7192 0.2504 0.9804; neighbours 1 N at 1.61 Å
Cl ×2 at 0.2958 0.3143 0.2109; neighbours 1 Au at 2.28 Å
Volume 158.1 Å³ per formula unit, formation energy 50 kcal/mol

### BaCuO3
Space group Pm-3m (No. 221), 5 atoms in the conventional cell
Cell: a = 3.952 Å
Ba ×1 at 0.5000 0.5000 0.5000; neighbours 12 O at 2.79 Å
Cu ×1 at 0.0000 0.0000 0.0000; neighbours 6 O at 1.98 Å
O ×3 at 0.5000 0.0000 0.0000; neighbours 2 Cu at 1.98 Å, 4 Ba at 2.79 Å
Volume 61.7 Å³ per formula unit, formation energy -163 kcal/mol

### Nd5WTe7Cl3O23
Space group C2 (No. 5), 156 atoms in the conventional cell
Cell: a = 7.608 Å, b = 18.097 Å, c = 18.093 Å, β = 96.85 °
Nd ×2 at 0.0000 0.2421 0.0000; neighbours 8 O at 2.33–2.63 Å, 1 Cl at 3.75 Å
Nd ×2 at 0.5000 0.2565 0.0000; neighbours 8 O at 2.35–2.62 Å
Nd ×4 at 0.6333 0.1108 0.6380; neighbours 7 O at 2.35–2.52 Å, 2 Cl at 3.01–3.77 Å
Nd ×4 at 0.1340 0.3889 0.6383; neighbours 7 O at 2.35–2.52 Å, 2 Cl at 3.02–3.75 Å
Nd ×4 at 0.9387 0.2420 0.7622; neighbours 11 O at 2.37–3.13 Å
Nd ×4 at 0.4400 0.2561 0.7625; neighbours 11 O at 2.37–3.23 Å
Te ×4 at 0.1305 0.1689 0.6101; neighbours 3 O at 1.86–1.89 Å
Te ×4 at 0.6294 0.3315 0.6111; neighbours 3 O at 1.86–1.89 Å
Te ×4 at 0.2835 0.1201 0.8862; neighbours 3 O at 1.86–1.94 Å
Te ×4 at 0.7851 0.3798 0.8851; neighbours 3 O at 1.86–1.94 Å
Te ×4 at 0.9992 0.0004 0.7386; neighbours 3 O at 1.87–1.89 Å
Te ×4 at 0.7452 0.1056 0.8596; neighbours 4 O at 1.86–2.15 Å
(end of the data)
“For me, the most heart-tugging moment in this movie was when [spoiler alert] Rachel’s mom showed up in Singapore to comfort her daughter after Rachel and Nick broke up. (“I’m not crying – you’re crying!”) I actually found that relationship more affecting than the central romance. Nick felt a little bland to me, although I thought Constance Wu as Rachel was both charming and emotionally engaging. And the look of the movie – pure delight!” – Deirdre McCluskey
“I think what I loved most about this movie was that I left the theatre feeling like I hadn’t seen a solid, fresh, fun romcom in a long time—until Crazy Rich Asians! I love how the movie embraces the tropes of classic rom-coms, from the hero and heroine being polar opposites (financially, at least) to the comic relief provided by the secondary characters, and the way we get a big-scale take on an ordinary occurrence: meeting your partner’s family. Yet the movie wasn’t afraid to go in its own directions, by portraying a multi-layered “antagonist” in Eleanor, and by exploring different kinds of female relationships outside of the romance. A great watch!” – Katie Gowrie
From London
“Loved it. Really enjoyed the family dynamics, particularly with the heroine & hero’s mum. And it was refreshing to see such a relatable film with an Asian cast.” – Julia Williams
“An enjoyable watch – great to see a lavish setting on screen, and an all-Asian cast, but it could have been a touch more romantic I thought!” – Sareeta Domingo
“Loved escaping into the obscenely wealthy world, the simplicity of the classic Cinderella story. And the feel-good, shareability factor – I told my mum and aunts to go see it! (they loved it too!)” – Carly Byrne
“I love love loved this film – I’ve seen it twice in the cinema and will probably see it again! Such a wonderful cast and full of so much heart. I loved the family dynamics too, as well as the romance of course!” – Sara Jafari
From New York
“This movie surprised me in so many ways. I was just expecting a romance and, instead, I also got a story about the complexities of the mother/child relationship, how deeply our family history influences our present—and our future—and the fact that we’re constantly transforming, striving to feel fulfilled and, ultimately, happy.” – Allison Lyons
“I loved this movie! I thought it was sweet and funny. I wish the romance played a larger role in the plot, but I thought the relationships and the characters felt realistic and relatable, which was impressive considering the extraordinarily lavish setting.” – Connolly Bottum
“I loved the family dynamic and the opulence, of course. The most touching and interesting (and true to life) was the complicated relationship between the heroine and her fiancé’s mother. A light-hearted watch, but with real weight to many of the scenes.” – Patience Bloom
“I loved Crazy Rich Asians! It was really fun and Rachel is amazing. My only beef was that Nick never quite apologized for lying about his background to my satisfaction, but honestly, this movie was more about Rachel anyway and since she’s ok with it, I can roll with it.” – Megan Broderick
Did you see Crazy Rich Asians? Let us know your thoughts in the comments!